Category: Blog

  • Day 208 | Little Motivations

    Day 208 | Little Motivations

    Sometimes it’s the little things that keep me motivated.  On my life list is living somewhere that I can run by the water everyday.  In mind mind I pictured owning a little cottage near the sea. I realized today that I can run near the water everyday if I want to do that.  My office…

  • Day 189 | New Goal New Focus

    My 40th birthday came and went this month without much fanfare.  I am well on my way to achieving my goal of being thin but I didn’t hit the date I had in my mind (my actual birthday).  I have been a bit down about it for the last few weeks but now I’ve decided…

  • Day 169 | Life Gets in the Way

    Sometimes life gets in the way.  My plans for this year included lots of time to go for long runs, and lots of free mental space to focus on what I was eating.  And for more than 4 months, that is exactly how it went.  I focused on what I was eating, and I ran…

  • Day 127 | Finding the Higher Gear

    This week I had an amazing, game changing workout.  I went to the boot camp class and felt strong throughout the class.  We did sprints in the parking lot between sets.  About 3/4 of the way through the class, I thought I was done.  I jogged the sprint and really felt like I had given…

  • Day 120 | Runner’s Knee

    I have self-diagnosed my knee pain as Patellofemoral Pain Syndrome (PFPS) or Runner’s Knee. I have a mild pain in both knees, near the top of the knee. I think a couple of factors have contributed to this injury. I was running in old, worn out shoes. I have tight hamstrings. I have been doing…

  • Day 116 | New Shoes Bad Knees

    I finally got to the running store today to get new shoes. I went to a running specialty store which guarantees the fit of the shoes. It was a neat process. First they watch you walk so they can see if you turn your feet out or in. Then you get onto a platform which…

  • Day 110 | Picking Up Trash for Exercise

What follows is calculated results that someone left in the article.
<<<
**Calculated conformers (isolated molecules, atoms numbered as in the SMILES, hydrogens last, ±0.004 eV)**

**N#CCC1=CCC[C@H]1CCl**

conformer: shape | energy above the lowest (eV)
1: C2-C3-C4-C5 125°; C7-C8-C9-Cl10 64° | 0.000
2: C2-C3-C4-C5 0°; C7-C8-C9-Cl10 -168° | 0.034
3: C2-C3-C4-C5 6°; C7-C8-C9-Cl10 -177° | 0.043
4: C2-C3-C4-C5 1°; C7-C8-C9-Cl10 -70° | 0.044
5: C2-C3-C4-C5 124°; C7-C8-C9-Cl10 -62° | 0.064

**ON/C(=N/c1cccc2nnoc12)n1ncnn1**

1: H19-O1-N2-C3 10°; O1-N2-C3-N4 -17°; C3-N4-C5-C6 138°; N2-C3-N14-N15 144°; hydrogen bond O1-H···N4 1.98 Å | 0.000
2: H19-O1-N2-C3 -104°; O1-N2-C3-N4 -136°; C3-N4-C5-C6 -141°; N2-C3-N14-N15 -153° | 0.025
3: H19-O1-N2-C3 -4°; O1-N2-C3-N4 10°; C3-N4-C5-C6 140°; N2-C3-N14-N15 -14°; hydrogen bond O1-H···N4 1.95 Å | 0.051
4: H19-O1-N2-C3 9°; O1-N2-C3-N4 -13°; C3-N4-C5-C6 -119°; N2-C3-N14-N15 166°; hydrogen bond O1-H···N4 1.96 Å | 0.068
>>>

    Today I spent my lunch hour picking up trash at my favorite running spot. It was part of the Earth Week events and I was happy to do it. It was a gorgeous day and I was happy to skip my usual running at lunch to make the area more beautiful. Some people running by…

  • Day 104 | I Need New Running Shoes

    Day 104 | I Need New Running Shoes

    Lately my knees have been hurting.  I have never had knee issues before and I’m not doing anything different or unusual.  We do lots of squats in my circuit training class, but I am super careful to keep my knees behind my ankles so not to injure my knees. I don’t know how to tell…

  • Day 95 | 3 Minutes off My Personal Best

    I ran the first road race of the year.  It was a 5K and I didn’t do any preparation in advance of the race.  I just woke up on Saturday and ran.  The crazy thing is, I ran 3 full minutes faster than I ever have before.  3 minutes, that’s nearly a minute faster for…

  • Day 91 | Running to Relieve Stress

    Today was a good example for me of how effective running is for relieving stress.  I was having a busy day but I still got out at lunch and went for a run.  I was using my blackberry to keep track of my time.  I was curious how fast I ran my first mile, so…